4 Reasons Why You Have a Slow Metabolism

Next comes simulation data. The page continues afterwards.
____________
# Relaxed crystal structure (computed, from a machine-learned potential, ±0.03 eV per atom)

### K2AgTmCl6
Space group Fm-3m (No. 225), 40 atoms in the conventional cell
Cell: a = 10.468 Å
K ×8 at 0.7500 0.2500 0.2500; neighbours 12 Cl at 3.70 Å
Tm ×4 at 0.5000 0.5000 0.0000; neighbours 6 Cl at 2.57 Å
Ag ×4 at 0.0000 0.5000 0.0000; neighbours 6 Cl at 2.67 Å
Cl ×24 at 0.7453 0.5000 0.0000; neighbours 1 Tm at 2.57 Å, 1 Ag at 2.67 Å, 4 K at 3.70 Å
Volume 286.8 Å³ per formula unit, formation energy -20.72 eV per formula unit
____________

4 Reasons Why You Have a Slow Metabolism

A question I am asked a lot.

The reasons for a slow metabolism can be many and varied. Let’s break them down:

1. Your body doesn’t have enough muscle

Muscle runs at a higher metabolic rate so it is using more energy than fat does when you are sitting at your desk doing very little. This burning of energy keeps your metabolism going at a faster rate and will burn more calories. Ever noticed that men often find it easier to lose weight? It’s because they generally have more muscle than women. Unfortunately we lose muscle as we age, so stopping or decreasing exercise when you are older is not a good idea.

<<<
## Relaxed crystal structures (computed, ±1.5 kcal/mol per atom)

### HfFe2
Space group Fd-3m (No. 227), 24 atoms in the conventional cell, origin choice 2
Cell: a = 7.010 Å
Hf ×8 at 0.3750 0.3750 0.3750; neighbours 12 Fe at 2.91 Å, 4 Hf at 3.04 Å
Fe ×16 at 0.5000 0.0000 0.5000; neighbours 6 Fe at 2.48 Å, 6 Hf at 2.91 Å
Volume 43.1 Å³ per formula unit, formation energy -22 kcal/mol

### PuSb
Space group Fm-3m (No. 225), 8 atoms in the conventional cell
Cell: a = 6.225 Å
Pu ×4 at 0.5000 0.0000 0.0000; neighbours 6 Sb at 3.11 Å, 12 Pu at 4.40 Å
Sb ×4 at 0.0000 0.0000 0.0000; neighbours 6 Pu at 3.11 Å
Volume 60.3 Å³ per formula unit, formation energy -47 kcal/mol

### Ti8C5
Space group R-3m (No. 166), 39 atoms in the conventional cell
Cell: a = 6.105 Å, c = 14.773 Å
Ti ×18 at 0.4959 0.5041 0.7540; neighbours 4 C at 2.10–2.15 Å, 12 Ti at 2.90–3.16 Å
Ti ×6 at 0.6667 0.3333 0.5789; neighbours 3 C at 2.11 Å, 12 Ti at 2.90–3.16 Å
C ×9 at 0.1667 0.3333 0.8333; neighbours 6 Ti at 2.10 Å
C ×3 at 0.6667 0.3333 0.8333; neighbours 6 Ti at 2.15 Å
C ×3 at 0.3333 0.6667 0.6667; neighbours 6 Ti at 2.15 Å
Volume 158.9 Å³ per formula unit, formation energy -234 kcal/mol

### U2Pd3PtAl6
Space group Pmm2 (No. 25), 12 atoms in the conventional cell
Cell: a = 4.177 Å, b = 5.355 Å, c = 9.277 Å
U ×1 at 0.5000 0.0000 0.0012; neighbours 5 Pd at 3.08–3.10 Å, 1 Pt at 3.08 Å, 12 Al at 3.39 Å, 2 U at 4.18 Å
U ×1 at 0.5000 0.5000 0.4988; neighbours 2 Pt at 3.09 Å, 4 Pd at 3.10 Å, 12 Al at 3.38–3.40 Å, 2 U at 4.18 Å
Al ×1 at 0.0000 0.0000 0.5004; neighbours 2 Pt at 2.60 Å, 2 Pd at 2.61 Å, 4 Al at 2.67 Å, 4 U at 3.40 Å
Al ×1 at 0.0000 0.5000 0.9994; neighbours 4 Pd at 2.59 Å, 4 Al at 2.68 Å, 4 U at 3.40 Å
Al ×2 at 0.0000 0.2504 0.2505; neighbours 2 Pt at 2.60 Å, 2 Pd at 2.61 Å, 4 Al at 2.67 Å, 4 U at 3.38 Å
Al ×2 at 0.0000 0.7496 0.7496; neighbours 4 Pd at 2.59 Å, 4 Al at 2.67 Å, 4 U at 3.40 Å
Pd ×1 at 0.5000 0.5000 0.8331; neighbours 6 Al at 2.60 Å, 3 Pd at 3.07 Å, 3 U at 3.10 Å
Pd ×1 at 0.5000 0.5000 0.1643; neighbours 6 Al at 2.59–2.61 Å, 1 Pd at 3.07 Å, 3 U at 3.08–3.10 Å, 2 Pt at 3.10 Å
Pd ×1 at 0.5000 0.0000 0.6691; neighbours 6 Al at 2.59–2.61 Å, 2 Pd at 3.08 Å, 3 U at 3.08–3.11 Å, 1 Pt at 3.11 Å
Pt ×1 at 0.5000 0.0000 0.3335; neighbours 6 Al at 2.60 Å, 3 U at 3.08 Å, 3 Pd at 3.10 Å
Volume 207.5 Å³ per formula unit, formation energy -205 kcal/mol

### VP2N2O8
Space group P4bm (No. 100), 26 atoms in the conventional cell
Cell: a = 8.317 Å, c = 4.944 Å
V ×2 at 0.0000 0.0000 0.3027; neighbours 5 O at 1.57–1.99 Å
P ×4 at 0.6308 0.1308 0.2616; neighbours 4 O at 1.48–1.63 Å
N ×4 at 0.2202 0.7202 0.8975; neighbours 1 O at 1.33 Å
O ×8 at 0.0585 0.2261 0.3924; neighbours 1 P at 1.48 Å, 1 V at 1.99 Å
O ×2 at 0.0000 0.5000 0.2092; neighbours 2 P at 1.56 Å
O ×2 at 0.0000 0.0000 0.9842; neighbours 1 V at 1.57 Å
O ×4 at 0.6684 0.1684 0.9453; neighbours 1 N at 1.33 Å, 1 P at 1.63 Å
Volume 171.0 Å³ per formula unit, formation energy -394 kcal/mol

### CoMn4O8
Space group C2/m (No. 12), 26 atoms in the conventional cell
Cell: a = 10.047 Å, b = 5.636 Å, c = 5.942 Å, β = 121.62 °
Mn ×2 at 0.0000 0.5000 0.0000; neighbours 6 O at 2.15–2.19 Å
Mn ×2 at 0.5000 0.5000 0.5000; neighbours 6 O at 1.94–2.16 Å
Mn ×4 at 0.2500 0.7500 0.5000; neighbours 6 O at 1.89–1.91 Å, 2 Mn at 2.82 Å
Co ×2 at 0.0000 0.5000 0.5000; neighbours 6 O at 1.91–1.93 Å
O ×4 at 0.2258 0.5000 0.6909; neighbours 2 Mn at 1.90 Å, 1 Co at 1.93 Å
O ×8 at 0.4734 0.2472 0.6939; neighbours 3 Mn at 1.91–2.19 Å, 1 Co at 1.91 Å
>>>

How do I encourage muscle growth?

1.Eat a diet that supplies adequate protein

2. Engage in muscle building exercise such as lifting weights or high intensity interval training.

2. You eat too many foods that are refined

Refined foods are generally speaking, foods that have been highly processed and have lost much of their fibre, protein and nutrient content. Examples of refined foods are foods containing sugar, and refined grains and carbohydrates found in bread and pasta. These refined foods do not require a lot of energy to break them down and they provide a lot of energy, so the metabolism doesn’t have to work hard to process them. Think of your metabolism like a furnace. Refined foods are like kindling and they don’t keep the fire going for long, whereas complex foods full of fibre, protein and nutrients are like big logs that will keep the fire burning for longer. Examples of foods that are like the ‘big logs’ are complex grains such as brown rice, black rice, tricolour quinoa, vegetables and high protein foods such as fish and legumes. Basically if you eat a meal that contains little vegetables, fibre, protein and nutrients you aren’t doing much to boost your metabolism. And the same goes if you skip meals, you are allowing the fire to go out and you will slow your metabolism over the long term.

3. The level of toxicity in your body is high

Lets face it, with the level of toxins we are inadvertently exposed to from chemicals in foods, to chemicals in plastics, heavy metals, and pollutants in the air and in the food chain, the liver, which is the filter in our body, has got a big job on its hands to filter these toxins. We live in an environment with a cocktail of chemicals that our bodies weren’t designed to process. Add to this our levels of stress which affect the liver through its connection with producing stress hormones and the fact that most of us are stressed in one way or another due to emotional worries, overwork and lack of quality sleep. Diet plays the third part in why toxicity levels are high, be it through over consumption of alcohol, coffee, sugar, excess saturated fats and simply through overconsumption of food. So between the toxins we are inadvertantly exposed to, the effect of stress on the liver, and the extra work we are giving the liver due to a poor diet, the end result is a liver that can’t keep up with the toxicity it has to deal with. Don’t get me wrong, it still continues to filter or detox the blood, but it can’t keep up with the amount of toxins it has to deal with. The liver soon becomes fatty, and then there are less liver cells on the job. The metabolism slows because the body is so busy trying to deal with the toxins that the chemical processes in the body are no longer functioning optimally. Most people describe this as feeling ‘sluggish’.

What can I do to help the liver?

Thankfully there is a lot you can do. The liver is the only organ of the body that can regenerate if you do the right things to encourage regeneration:

  • Give the body a rest from eating (intermittent fasting) which allows the liver to go about some general housekeeping. This way it’s not constantly busy dealing with the food you are eating and is able to deal with ‘older’ toxins that have been stored in fat around the body. Intermittent fasting does not mean skipping a meal but rather having  a period of 14- 16 hours where you give your body a break from eating. This may be fasting from 8pm at night until 10am when you then have your breakfast, followed by lunch and dinner.
  • Reduce the amount of foods that put stress on the liver such as refined foods, sugar, fried foods and foods high in saturated fat, excesses of red meat, excess alcohol and coffee. Instead increase vegetables, high fibre foods, and switch to complex carbohydrates, increase high nutrient foods including foods high in essential fatty acids, and high protein foods.
  • Increase your water intake, the liver requires the body to be hydrated.
  • Take herbs and supplements which support the liver including alpha-lipoic acid, N-Acetyl Cysteine and St Mary’s Thistle.

4. You have endocrine imbalance

Many of us suffer from endocrine imbalance in its many forms. Whether it be the adrenals which are exhausted and out of balance, or the thyroid. One thing is for certain, the body needs homeostasis- balance- and the endocrine system is responsible for maintaining it. While the thyroid gland affects metabolism directly, all of these glands work together. If you have been through a period of overwork and stress your adrenals may be exhausted and stress can also trigger thyroid imbalance especially where genetic disposition is at play.

What can you do?

# Crystal structures (computed, ±0.03 eV per atom)

### Zn2SnWO6
Space group P2_1 (No. 4), 20 atoms in the conventional cell
Cell: a = 5.584 Å, b = 5.327 Å, c = 8.607 Å, β = 96.42 °
Zn ×2 at 0.1975 0.0169 0.0262
Zn ×2 at 0.3193 0.9908 0.4961
Sn ×2 at 0.8386 0.0030 0.7036
W ×2 at 0.7545 0.9993 0.2417
O ×2 at 0.7284 0.2986 0.1434
O ×2 at 0.8415 0.6802 0.3492
O ×2 at 0.0656 0.1244 0.3414
O ×2 at 0.4393 0.9194 0.1961
O ×2 at 0.1118 0.3461 0.9308
O ×2 at 0.6472 0.1214 0.4650
Volume 127.2 Å³ per formula unit, formation energy −18.16 eV per formula unit

---

### Ba2CoWO6
Space group Fm-3m (No. 225), 40 atoms in the conventional cell
Cell: a = 8.074 Å
Ba ×8 at 0.7500 0.2500 0.2500
Co ×4 at 0.5000 0.0000 0.0000
W ×4 at 0.0000 0.0000 0.0000
O ×24 at 0.0000 0.0000 0.2383
Volume 131.6 Å³ per formula unit, formation energy −26.65 eV per formula unit
Same arrangement of atoms: Cs2KAsCl6, Sr2ZrSnO6, K2AgCeI6, Cs2SmAuCl6

* * *

Crystal structures (computed, ±5 kJ/mol per atom)

### La2Rh9B6
Space group P6/mmm (No. 191), 17 atoms in the conventional cell
Cell: a = 5.629 Å, c = 8.490 Å
La ×2 at 0.0000 0.0000 0.7117; neighbours 12 Rh at 3.01–3.34 Å, 6 B at 3.27 Å, 2 La at 3.60–4.89 Å
B ×2 at 0.6667 0.3333 0.0000; neighbours 6 Rh at 2.13 Å
B ×4 at 0.6667 0.3333 0.6670; neighbours 6 Rh at 2.16–2.17 Å, 3 La at 3.27 Å
Rh ×6 at 0.5000 0.5000 0.8371; neighbours 4 B at 2.13–2.17 Å, 6 Rh at 2.77–2.86 Å, 2 La at 3.01 Å
Rh ×3 at 0.5000 0.5000 0.5000; neighbours 4 B at 2.16 Å, 6 Rh at 2.81–2.86 Å, 4 La at 3.34 Å
Volume 232.9 Å³ per formula unit, formation energy -1008 kJ/mol

### Mg149Dy
Space group P-6m2 (No. 187), 150 atoms in the conventional cell
Cell: a = 15.911 Å, c = 15.572 Å
Dy ×1 at 0.6667 0.3333 0.0000; neighbours 12 Mg at 3.22 Å
Mg ×3 at 0.2666 0.5332 0.0000; neighbours 12 Mg at 3.16–3.19 Å
Mg ×3 at 0.4659 0.5341 0.0000; neighbours 12 Mg at 3.16–3.21 Å
Mg ×6 at 0.6694 0.5376 0.0000; neighbours 11 Mg at 3.14–3.29 Å, 1 Dy at 3.23 Å
Mg ×6 at 0.6669 0.7336 0.0000; neighbours 12 Mg at 3.14–3.19 Å
Mg ×3 at 0.8681 0.7362 0.0000; neighbours 12 Mg at 3.15–3.20 Å
Mg ×3 at 0.8670 0.9335 0.0000; neighbours 12 Mg at 3.15–3.19 Å
Mg ×6 at 0.9304 0.4652 0.1648; neighbours 12 Mg at 3.15–3.22 Å
Mg ×2 at 0.3333 0.6667 0.1664; neighbours 12 Mg at 3.18 Å
Mg ×12 at 0.1325 0.4663 0.1666; neighbours 12 Mg at 3.17–3.21 Å
Mg ×6 at 0.7333 0.8667 0.1672; neighbours 12 Mg at 3.16–3.19 Å
Mg ×6 at 0.9338 0.8676 0.1674; neighbours 12 Mg at 3.16–3.18 Å
Mg ×12 at 0.9346 0.6688 0.1676; neighbours 12 Mg at 3.16–3.21 Å
Mg ×6 at 0.7343 0.4687 0.1688; neighbours 11 Mg at 3.15–3.23 Å, 1 Dy at 3.22 Å
Mg ×6 at 0.0665 0.5332 0.3331; neighbours 12 Mg at 3.18–3.22 Å
Mg ×6 at 0.2667 0.5335 0.3331; neighbours 12 Mg at 3.18 Å
Mg ×12 at 0.8671 0.3334 0.3334; neighbours 12 Mg at 3.15–3.19 Å
Mg ×12 at 0.0670 0.3335 0.3337; neighbours 12 Mg at 3.17–3.19 Å
Mg ×6 at 0.0667 0.9333 0.3338; neighbours 12 Mg at 3.17 Å
Mg ×6 at 0.8668 0.7337 0.3340; neighbours 12 Mg at 3.17–3.19 Å
Mg ×2 at 0.6667 0.3333 0.3346; neighbours 12 Mg at 3.17–3.19 Å
Mg ×3 at 0.9334 0.4667 0.5000; neighbours 12 Mg at 3.18 Å
Mg ×3 at 0.7335 0.4670 0.5000; neighbours 12 Mg at 3.17–3.19 Å
Mg ×6 at 0.1337 0.4672 0.5000; neighbours 12 Mg at 3.17–3.19 Å
Mg ×1 at 0.3333 0.6667 0.5000; neighbours 12 Mg at 3.18 Å
Mg ×6 at 0.7332 0.6667 0.5000; neighbours 12 Mg at 3.17 Å
Mg ×3 at 0.7331 0.8665 0.5000; neighbours 12 Mg at 3.17 Å
Mg ×3 at 0.9334 0.8668 0.5000; neighbours 12 Mg at 3.17–3.19 Å

  • Have a functional thyroid test to check if your thyroid is not working properly. A functional thyroid test looks at more aspects of thyroid function and gives a more complete assessment of how the thyroid is functioning.
  • If you suffer from tiredness in the morning, tiredness all day and then a second wind at night you may have adrenal exhaustion. Dealing with this involves herbs to support adrenal function, and specific nutrients, often antioxidants, to repair the effects of oxidative stress.
  • Keep your stress levels under control, give your body rest, and undertake meditative and other calming practices such as yoga. Don’t expect your body to go-go-go all the time without periods of down time and replenishment.

You can shift your metabolism into a higher gear!

Work on your diet, exercise, reduce stress, support your liver and your adrenals, and address the thyroid if necessary. Be a more balanced version of you when it comes to diet and exercise. Work on an 80:20 rule saving the 20 per cent for nights out with friends and times to reward yourself. Make the 80 per cent a time to fill the furnace with big logs rather than kindling, build muscle, look after your liver and endocrine system and before you know it you will have shifted your metabolism into a higher gear.

Margaret Boyd-Squires is a Naturopath who practices in Melbourne, Australia and has written a book to help you to reduce inflammation, lose weight and detox your liver. You can see her book here Anti-Inflammatory Recipes. You can book an appointment with her to deal with your metabolism issues here.